Guest blog by Paul Wilson
Whipsnade Zoo during the war
Since its opening the Zoo had rapidly established itself as a popular place to visit and it was a shock when the Zoo closed immediately after war was declared on 3rd September 1939.
The Zoo opened again after a week but soon closed for the 1939/40 winter, partly due to lack of staff (many men having been called up) and also because of a scheme to cultivate the yet undeveloped land on the site. Food for the animals was going to be at a premium through the war and immediate steps were taken to make the Zoo become self-sustainable.
Feeding Zoo animals during world war 2
Wheat, other grains and a variety of vegetables were grown to provide food for the animals and domestic sheep, pigs and cattle were kept alongside their exotic cousins. By the end of the war the area, now the railway yard, elephant paddock and Passage through Asia, was being farmed intensively. It produced most of the requirements for both Whipsnade and London Zoos with a significant surplus supplied to the Ministry of Food.
The Bedfordshire industrial towns of Luton and Dunstable were key targets for air raids during the war and there was great concern that the Whipsnade chalk lion would be a good marker for enemy aircraft. Accordingly, after all of the hard work in creating the feature just six years before, troops were brought in to help camouflage the landmark with brushwood, nets and manure.
With its superb views of the surrounding countryside the Fellows' Pavilion (where the Lookout Café is today) was converted into an Air Raid Defence post and the Estates Office became the local Headquarters. When the sirens sounded to warn of a forthcoming raid, they were surprisingly amplified by a more natural, eerie, but similar sound - the howling of the wolves close by.
Whipsnade itself suffered some damage. Some forty-one bombs were dropped on the Zoo during three raids in autumn 1940, both explosive and incendiary. There were only two casualties, one of the oldest inhabitants of the zoo, a spur-winged goose and one of the youngest, a giraffe, that was so frightened by the noise that she ran herself to exhaustion and died. Some of the bomb craters created in the attacks were left to fill with water and became ponds that still exist in the paddocks.

London Zoo's animals move to Whipsnade
Pasted in at this point: a table of results
____________
## Reactions of solids, 0 K (calculated)

2 Li2Te + ZrSe2 = 2 Li2Se + ZrTe2
Formation energies (kJ/mol): Li2Te -348; ZrSe2 -440; Li2Se -421; ZrTe2 -297.
ΔE = 2×(-421) + 1×(-297) − 2×(-348) − 1×(-440) = -3 ± 30 kJ/mol

Na2Se + BaCl2 = 2 NaCl + BaSe
Formation energies (kJ/mol): Na2Se -367.12; BaCl2 -865.07; NaCl -412.79; BaSe -462.06.
ΔE = 2×(-412.79) + 1×(-462.06) − 1×(-367.12) − 1×(-865.07) ≈ -55 ± 17 kJ/mol

2 YBr3 + Lu2S3 = Y2S3 + 2 LuBr3
Formation energies (kJ/mol): YBr3 -834.0; Lu2S3 -1127.9; Y2S3 -1175.5; LuBr3 -768.2.
ΔE = 1×(-1175.5) + 2×(-768.2) − 2×(-834.0) − 1×(-1127.9) ≈ 84 ± 30 kJ/mol

K3N + LaCl3 = 3 KCl + LaN
Formation energies (kJ/mol): K3N 186; LaCl3 -1076; KCl -437; LaN -272.
ΔE = 3×(-437) + 1×(-272) − 1×(186) − 1×(-1076) = -693 ± 30 kJ/mol

2 RbBr + SrTe = Rb2Te + SrBr2
Formation energies (kJ/mol): RbBr -389; SrTe -390; Rb2Te -340; SrBr2 -710.
ΔE = 1×(-340) + 1×(-710) − 2×(-389) − 1×(-390) = 118 ± 17 kJ/mol

3 Li2Te + 2 NdI3 = 6 LiI + Nd2Te3
Formation energies (kJ/mol): Li2Te -347.7; NdI3 -593.9; LiI -272.1; Nd2Te3 -831.3.
ΔE = 6×(-272.1) + 1×(-831.3) − 3×(-347.7) − 2×(-593.9) ≈ -233 ± 50 kJ/mol

3 CaF2 + 2 AlCl3 = 3 CaCl2 + 2 AlF3
Formation energies (kJ/mol): CaF2 -1232.7; AlCl3 -710.7; CaCl2 -800.9; AlF3 -1515.1.
ΔE = 3×(-800.9) + 2×(-1515.1) − 3×(-1232.7) − 2×(-710.7) ≈ -313 ± 12 kJ/mol

Y2S3 + Gd2O3 = Y2O3 + Gd2S3
Formation energies (kJ/mol): Y2S3 -1175; Gd2O3 -1839; Y2O3 -1924; Gd2S3 -1155.
ΔE = 1×(-1924) + 1×(-1155) − 1×(-1175) − 1×(-1839) = -65 ± 20 kJ/mol


YCl3 + LaBr3 = YBr3 + LaCl3   -0.07 ± 0.06 eV
2 AgCl + BaO = Ag2O + BaCl2   -0.96 ± 0.1 eV
2 BaTe + HfBr4 = 2 BaBr2 + HfTe2   -2.71 ± 0.3 eV
3 SrS + Y2O3 = 3 SrO + Y2S3   4.23 ± 0.3 eV
Ga2S3 + 2 LaN = 2 GaN + La2S3   -5.21 ± 0.3 eV
3 BeSe + 2 AlI3 = 3 BeI2 + Al2Se3   0.80 ± 0.4 eV


Na2Te + 2 AgF -> 2 NaF + Ag2Te   -4.72 ± 0.2 eV
3 SrI2 + La2Te3 -> 3 SrTe + 2 LaI3   0.71 ± 0.4 eV
3 CaTe + Ga2S3 -> 3 CaS + Ga2Te3   -1.12 ± 0.3 eV
3 BeS + 2 YF3 -> 3 BeF2 + Y2S3   -0.40 ± 0.3 eV


2 K2Te + HfI4 = 4 KI + HfTe2   -4.34 ± 0.3 eV
Cs2S + CdSe = Cs2Se + CdS   -0.23 ± 0.15 eV
3 LiCl + AlF3 = 3 LiF + AlCl3   1.81 ± 0.07 eV
3 Cs2Se + 2 GaI3 = 6 CsI + Ga2Se3   -9.08 ± 0.5 eV
6 NaI + Y2O3 = 3 Na2O + 2 YI3   12.01 ± 0.3 eV
2 ScBr3 + Lu2Se3 = Sc2Se3 + 2 LuBr3   -0.44 ± 0.4 eV
2 MgI2 + HfBr4 = 2 MgBr2 + HfI4   -0.79 ± 0.08 eV
Cd3N2 + Lu2Te3 = 3 CdTe + 2 LuN   -5.68 ± 0.3 eV
2 Sc2S3 + 3 HfF4 = 4 ScF3 + 3 HfS2   -2.03 ± 0.6 eV
Al2O3 + 2 LuN = 2 AlN + Lu2O3   -0.92 ± 0.3 eV

* * *

## MoN2 polymorphs (computed, ±0.5 kcal/mol)

A) P4/mbm, 25.2 Å³ per formula unit, energy above the lowest 4.0 kcal/mol; a = 4.306 Å, c = 2.722 Å
   Mo (0.500, 0.500, 0.000): 8 N at 2.20 Å, 2 Mo at 2.72 Å
   N (0.886, 0.386, 0.500): 1 N at 1.39 Å, 4 Mo at 2.20 Å
B) Cc, 38.3 Å³ per formula unit, energy above the lowest 0.0 kcal/mol; a = 5.688 Å, b = 5.692 Å, c = 5.427 Å, β = 119.4 °
   Mo (0.537, 0.831, 0.286): 6 N at 1.73–2.35 Å
   N (0.701, 0.884, 0.669): 3 Mo at 1.84–2.12 Å
   N (0.262, 0.121, 0.295): 3 Mo at 1.73–2.35 Å
____________
The piece goes on here.
In the preparation for war, through the summer of 1939, some of London’s animals were transferred to Whipsnade for safety. The transfers included two giant pandas, two orangutans, four chimpanzees, three Asian elephants, three red pandas and an ostrich.
The famous and popular giant panda Ming was one of the transferees and meant that there were now three giant pandas at Whipsnade, Ming, Tang and Sung. They were the first ever to be seen in the UK and arrived in 1938 from China. At Whipsnade they were kept in a nondescript wire enclosure, adjacent to the Lubetkin elephant house, without any media frenzy or masses of people. Despite this unique collection, few people ever got to see them together.

Animals weren’t the only evacuees from North London, some keepers and a number of wives and children of other keepers were moved to the safety of the Bedfordshire countryside. This had a profound effect on the village of Whipsnade. There were now sufficient numbers of children for the school to reopen and there were so many girls that Guide and Brownies Companies were established by the wife of the Zoo’s superintendent Mrs Beal.
Mrs Beal’s jovial husband Captain W P B Beal (The Zoo’s first Superintendent, made famous by his curries in the Gerald Durrell’s book, Beasts in my Belfry) became the leader of the local Home Guard and made use of the Zoo’s facilities as far as he could. The Estates office became the Headquarters, the Cloisters were transformed into an indoor firing range and an outside range was created at the bottom of the downs below Bison Hill. The Zoo witnessed groups of men marching around, initially with just broom handles and farm implements and later with proper weapons.
With both the Home Guard and Air Defence teams sharing facilities there was a healthy rivalry between the Home Guard’s Captain Beal and the Air Defence Warden Albert Corbett very similar to the fictional standoffs between Captain Mainwaring and Air Raid Warden Hodges, Whipsnade’s very own Dads Army!
This article is based on extracts from the book Whipsnade ‘My Africa’ by Lucy Pendar who lived at the Zoo through the war years. She is the daughter of the Park’s Resident Engineer and Air Defence Warden Albert Corbett.